[Exercise]
Starting at the line with "elements (kJ/mol)", write out the rest of the lines further down.

[Given]
=====
EPr3Br3, E = Co, Rh and Ir, space group I4_132 (No. 214) (calculated, from a machine-learned potential, ±0.7 kcal/mol per atom)

compound,a (Å),volume per formula unit (Å³),energy of formation (kcal/mol)
CoPr3Br3,11.671,198.7,-217
RhPr3Br3,11.794,205.1,-244
IrPr3Br3,11.833,207.1,-251

* * *

PtZ, Z = Cu, Ag and Au, space group R-3m (No. 166) (±5 kJ/mol per atom)

compound  a (Å)  c (Å)   volume per formula unit (Å³)  shortest distance from Z (Å)  formation energy from the elements (kJ/mol)
PtCu      2.696  12.798  26.9                          2.64                          −33
PtAg      2.762  14.114  31.1                          2.76                          −7
PtAu      2.794  13.988  31.5                          2.79                          6

* * *

Relaxed crystal structure (calculated, from a machine-learned potential, ±0.03 eV/atom)

PbMo6Br14
Space group Pn-3 (No. 201), 84 atoms in the conventional cell, origin choice 2
Cell: a = 13.465 Å
Mo ×24 at 0.6301 0.0282 0.9638; neighbours 5 Br at 2.58–2.61 Å, 4 Mo at 2.63 Å
Pb ×4 at 0.5000 0.5000 0.0000; neighbours 6 Br at 3.00 Å
Br ×8 at 0.1369 0.1369 0.3631; neighbours 3 Mo at 2.61 Å
Br ×24 at 0.8787 0.3091 0.0640; neighbours 3 Mo at 2.58–2.59 Å
Br ×24 at 0.3105 0.9262 0.4089; neighbours 1 Mo at 2.61 Å, 1 Pb at 3.00 Å
Volume 610.4 Å³ per formula unit, formation energy −0.779 eV/atom
=====

[Solution]
compound  a (Å)  c (Å)   volume per formula unit (Å³)  shortest distance from Z (Å)  formation energy from the elements (kJ/mol)
PtCu      2.696  12.798  26.9                          2.64                          −33
PtAg      2.762  14.114  31.1                          2.76                          −7
PtAu      2.794  13.988  31.5                          2.79                          6

* * *

Relaxed crystal structure (calculated, from a machine-learned potential, ±0.03 eV/atom)

PbMo6Br14
Space group Pn-3 (No. 201), 84 atoms in the conventional cell, origin choice 2
Cell: a = 13.465 Å
Mo ×24 at 0.6301 0.0282 0.9638; neighbours 5 Br at 2.58–2.61 Å, 4 Mo at 2.63 Å
Pb ×4 at 0.5000 0.5000 0.0000; neighbours 6 Br at 3.00 Å
Br ×8 at 0.1369 0.1369 0.3631; neighbours 3 Mo at 2.61 Å
Br ×24 at 0.8787 0.3091 0.0640; neighbours 3 Mo at 2.58–2.59 Å
Br ×24 at 0.3105 0.9262 0.4089; neighbours 1 Mo at 2.61 Å, 1 Pb at 3.00 Å
Volume 610.4 Å³ per formula unit, formation energy −0.779 eV/atom